# Task
How many lines further on contain "Ni15Cl16"?

# Data
~~~
Relaxed crystal structures (calculated, from a machine-learned potential, ±0.9 kcal/mol per atom)

Nd3UCl3O6
Space group P6_3/m (No. 176), 26 atoms in the conventional cell
Cell: a = 9.294 Å, c = 5.498 Å
Nd ×6; neighbours 6 O at 2.38–2.61 Å, 4 Cl at 2.95–3.05 Å
U ×2; neighbours 6 O at 2.08 Å, 3 Cl at 3.43 Å
Cl ×6; neighbours 4 Nd at 2.95–3.05 Å, 1 U at 3.43 Å
O ×12; neighbours 1 U at 2.08 Å, 3 Nd at 2.38–2.61 Å
Volume 205.6 Å³ per formula unit, formation energy -1025 kcal/mol

Nd3S2Cl5
Space group P2_1/c (No. 14), 40 atoms in the conventional cell
Cell: a = 21.591 Å, b = 6.519 Å, c = 7.004 Å, β = 97.85 °
Nd ×4; neighbours 2 S at 2.76 Å, 6 Cl at 2.79–3.32 Å
Nd ×4; neighbours 2 S at 2.73–2.76 Å, 6 Cl at 2.79–3.62 Å
Nd ×4; neighbours 4 S at 2.79–2.88 Å, 4 Cl at 2.82–3.12 Å
S ×4; neighbours 4 Nd at 2.76–2.81 Å
S ×4; neighbours 4 Nd at 2.73–2.88 Å
Cl ×4; neighbours 3 Nd at 2.83–2.94 Å
Cl ×4; neighbours 4 Nd at 2.82–3.62 Å
Cl ×4; neighbours 3 Nd at 2.79–3.12 Å
Cl ×4; neighbours 3 Nd at 2.82–2.92 Å
Cl ×4; neighbours 3 Nd at 2.79–3.01 Å
Volume 244.2 Å³ per formula unit, formation energy -598 kcal/mol


Relaxed crystal structures (±3 kJ/mol per atom)

### Nd3SiS6Cl
Space group Pnma (No. 62), 88 atoms in the conventional cell
Cell: a = 12.361 Å, b = 10.310 Å, c = 16.123 Å
Nd ×4 at 0.8763 0.7500 0.3621; neighbours 8 S at 2.73–3.76 Å
Nd ×8 at 0.1171 0.4646 0.1117; neighbours 6 S at 2.74–3.02 Å, 2 Cl at 2.86–2.90 Å
Nd ×4 at 0.6130 0.7500 0.8754; neighbours 8 S at 2.83–3.15 Å
Nd ×8 at 0.8122 0.0426 0.5954; neighbours 7 S at 2.73–3.29 Å, 1 Cl at 2.81 Å
Si ×4 at 0.8332 0.7500 0.7214; neighbours 4 S at 2.11 Å
Si ×4 at 0.1149 0.7500 0.2396; neighbours 4 S at 2.11–2.15 Å
S ×4 at 0.5218 0.2500 0.2906; neighbours 1 Si at 2.11 Å, 3 Nd at 2.96–3.15 Å
S ×8 at 0.8434 0.5088 0.4309; neighbours 4 Nd at 2.73–2.92 Å
S ×4 at 0.1219 0.2500 0.4046; neighbours 1 Si at 2.11 Å, 4 Nd at 2.94–3.76 Å
S ×4 at 0.5628 0.7500 0.0469; neighbours 4 Nd at 2.73–2.83 Å
S ×8 at 0.4738 0.0812 0.7691; neighbours 1 Si at 2.11 Å, 3 Nd at 2.95–3.02 Å
S ×8 at 0.2367 0.9109 0.7469; neighbours 1 Si at 2.11 Å, 3 Nd at 2.88–3.03 Å
S ×4 at 0.1861 0.2500 0.0262; neighbours 5 Nd at 2.74–3.29 Å
S ×4 at 0.2692 0.7500 0.3005; neighbours 1 Si at 2.15 Å, 3 Nd at 2.90–2.94 Å
S ×4 at 0.8578 0.2500 0.8895; neighbours 1 Si at 2.11 Å, 3 Nd at 2.93–2.96 Å
Cl ×8 at 0.3966 0.4495 0.4407; neighbours 3 Nd at 2.81–2.90 Å
Volume 256.8 Å³ per formula unit, formation energy -2167 kJ/mol

### Ni15Cl16
Space group P1 (No. 1), 31 atoms in the conventional cell
Cell: a = 8.883 Å, b = 8.901 Å, c = 9.367 Å, α = 64.36 °, β = 65.18 °, γ = 64.85 °
Ni ×1 at 0.7555 0.2557 0.1983; neighbours 5 Cl at 2.31–2.53 Å
Ni ×1 at 0.5124 0.4913 0.4828; neighbours 5 Cl at 2.29–2.71 Å
Ni ×1 at 0.7273 0.0005 0.5857; neighbours 3 Cl at 2.22–2.35 Å
Ni ×1 at 0.3772 0.9024 0.8068; neighbours 3 Cl at 2.30–2.34 Å
Ni ×1 at 0.2450 0.2464 0.9952; neighbours 4 Cl at 2.26–2.52 Å
Ni ×1 at 0.4264 0.4127 0.9918; neighbours 4 Cl at 2.33–2.41 Å
Ni ×1 at 0.9962 0.4980 0.2538; neighbours 4 Cl at 2.33–2.46 Å
Ni ×1 at 0.2676 0.7352 0.2116; neighbours 5 Cl at 2.32–2.76 Å
Ni ×1 at 0.0344 0.0151 0.4453; neighbours 4 Cl at 2.31–2.37 Å
Ni ×1 at 0.1503 0.1847 0.6806; neighbours 4 Cl at 2.24–2.72 Å
Ni ×1 at 0.8255 0.3544 0.7511; neighbours 3 Cl at 2.23–2.47 Å
Ni ×1 at 0.0023 0.5237 0.7475; neighbours 4 Cl at 2.24–2.45 Å
Ni ×1 at 0.7119 0.7617 0.0125; neighbours 4 Cl at 2.28–2.60 Å
Ni ×1 at 0.7455 0.9432 0.3455; neighbours 3 Cl at 2.27–2.33 Å
~~~

# Answer
1